'''
Bonds broken and formed, calculated (gas phase, 298.15 K, bond dissociation enthalpies in kJ/mol, ±2 kJ/mol):

C#CC1CCN(F)CC1 + N -> C#CN + FN1CCCCC1
Broken: C-C in C#CC1CCN(F)CC1 515, N-H in N 449
Formed: C-N in C#CN 505, C-H in FN1CCCCC1 416
ΔH = 964 - 921 = 43 kJ/mol

C#CN1CCC(N)CC1 + [H][H] -> N + C#CN1CCCCC1
Broken: N-C in C#CN1CCC(N)CC1 363, H-H in [H][H] 435
Formed: N-H in N 449, C-H in C#CN1CCCCC1 416
ΔH = 798 - 865 = -67 kJ/mol


# Isomers (calculated, gas phase, 298.15 K, ±0.9 kJ/mol)

## C10H19NOS

isomer,ΔH relative to the lowest isomer listed (kJ/mol)
CO[C@H]1CS[C@H]2CN[C@@H](C)CC[C@@H]12,6
CO[C@H]1CS[C@H]2CN[C@H](C)CC[C@H]12,5
CO[C@H]1CS[C@H]2CN[C@@H](C)CC[C@H]12,4
CO[C@H]1CS[C@H]2CN[C@H](C)CC[C@@H]12,0

## C5H9NO2S

isomer,ΔH relative to the lowest isomer listed (kJ/mol)
N[C@H]1[C@@H](O)C[C@]2(O)S[C@H]12,3
N[C@H]1[C@H](O)C[C@]2(O)S[C@H]12,0

## C15H27ClN2O

isomer,ΔH relative to the lowest isomer listed (kJ/mol)
CCO[C@H]1CN[C@H](/C=N\C2(Cl)CCCCC2)[C@H](C)C1,50
CCO[C@H]1CN[C@@H](/C=N\C2(Cl)CCCCC2)[C@H](C)C1,47
CCO[C@H]1CN[C@H](/C=N/C2(Cl)CCCCC2)[C@@H](C)C1,0

## C5H9N5OS

isomer,ΔH relative to the lowest isomer listed (kJ/mol)
CC(C)O/N=C(/N)c1nnns1,15
CC(C)O/N=C(\N)c1nnns1,0

## C8H17NO

isomer,ΔH relative to the lowest isomer listed (kJ/mol)
CN(C)[C@@H]1CC[C@@H](O)CC1,0
CN(C)[C@@H]1CC[C@H](O)CC1,0

## C13H15FO

isomer,ΔH relative to the lowest isomer listed (kJ/mol)
COc1ccc(/C=C(\CF)C2CC2)cc1,0
COc1ccc(/C=C(/CF)C2CC2)cc1,0


## Acidities of CC(=O)C(C)Br (calculated, gas phase, 298.15 K, ±0.018 eV)

ion formed: atom; deprotonation enthalpy (eV)
[CH2-]C(=O)C(C)Br: C; 15.538
CC(=O)[C-](C)Br: C; 15.553
'''

Write out the line above that has "](C)C1,0".

CCO[C@H]1CN[C@H](/C=N/C2(Cl)CCCCC2)[C@@H](C)C1,0

Unit Rate
Better Buy
Equivalent Ratios
(w/ words)
Proportions/equivalent ratios (No words)

If Kaylin drives 53 miles in 2 hours, what is her rate (speed per hour).

Rate is the amount of miles in 1 hour

miles/hours =

26.5 miles per hour

53 mi / 2 hr. = 26.5 miles per hour


Which one is the better buy? Find the unit rate of each.

3 apple pies for $11

7 apple pies for $24

***Find the Unit Rate for each (price for 1)

Cost / Number = Unit Rate (price for 1)

***The one with the LOWEST price is the answer

7 Apple pies

3 Apple pies Unit Rate  $11 / 3 = $3.67

7 Apple pies Uni Rate   $24 / 7 = $3.43


Determine if each pair of ratios or rates is equivalent. $3 for 6 bagels; $9 for 24 bagels

Find the UNIT rate for each and compare.

No; since the unit rates $0.50/1 bagel and $0.38/1 bagel, are not the same, the rates are not equivalent.

***Money always goes on TOP of each ratio

$3/6 =$0.50

$9/24 =$0.38


Solve for a.

a/40 = 3/10

****Use the Butterfly method

a = 12

120        120/10 = 12


Macy bought a package of three T-shirts for $18.75. What is the price per T-shirt? 

per means "1" so you need to find the Unit Rate

money/number =


$18.75 / 3 = $6.25 for one T-shirt


Which one is the better buy? Find the unit rate of each.

5 cans of coke for $3

6 cans of coke for $3.80

***Find the Unit Rate for each (price for 1)

Cost / Number = Unit Rate (price for 1)

***The one with the LOWEST price is the answer

5 cans of coke is the better buy

5 cans of coke    $3/5 = $0.60 each can

6 cans of coke   $3.80/6 = $0.63 each can


Determine if each pair of ratios or rates is equivalent. 96 words typed in 3 minutes; 160 words typed in 5 minutes.

Find the UNIT rate for each and compare.

Yes; since the unit rates are the same, 32 words/1 minute, the rates are equivalent.

96 w / 3 m = 32 words in 1 minute

160 w/ 5 m = 32 words in 1 minute


Solve for c.

6/11 = c/77

***Use the butterfly method

c = 42

462              462/11 = 42


If 12 bags of hot Cheetos cost $7.80, then how much does 1 bag cost?

"1" means to find the Unit Rate

money/number =

$0.65 per bag

$7.80 / 12 = $0.65 for 1 bag


Which one is the better buy? Find the unit rate of each.

28 stickers for $15

40 stickers for $20

***Find the Unit Rate for each (price for 1)

$Cost / Number = Unit Rate (price for 1)

***The one with the LOWEST price is the answer

40 stickers

28 stickers      $15/28 =$0.54 for 1 sticker

40 stickers      $20/40 = $0.50 for 1 sticker


Determine if each pair of ratios or rates is equivalent. 288 miles on 12 gallons of fuel; 240 miles on 10 gallons of fuel.

Find the UNIT rate for each and compare.

Yes; since the ratios share the same unit rate, the number of miles driven and the number of gallons of fuel form equivalent ratios.

288 mi / 12 gal = 24 miles on 1 gallon of fuel

240 mi / 10 gal = 24 miles on 1 gallon of fuel


Solve for k.

15/12 = 90/k

***Use the butterfly method

k = 72

1080          1080/15 = 72


Lily bought a 5-kilogram can of peanuts for $4.50. What is the unit price?

Unit Price means the price for ONE

money/number =


$4.50 / 5 = $0.90 for 1 kg


Which one is the better buy? Find the unit rate of each.

3 months subscription for $20

12 month subscription for $80

***Find the Unit Rate for each (price for 1)

$Cost / Number = Unit Rate (price for 1)

***The one with the LOWEST price is the answer

They are equal

3 months    $20/3 =$6.67

12 months  $80/12 =$$6.67


Determine if each pair of ratios or rates is equivalent. 16 out of 28 students own pets; 240 out of 560 students own pets

Find the UNIT rate for each and compare.

No the ratios are not equivalent.

16/28 = 0.57

240/560 = 0.43


Solve for k.

k/6 = 8/16

***Use the butterfly method

k = 3

48               48/16 = 3


Noah bought a box of 23 pretzel rods for $10.81. What is the price per pretzel rod?

Unit Price means the price for ONE

Cost / Number = price for ONE


$10.81 / 23 = $0.47 for 1 pretzel rod


Which one is the better buy? 

Find the unit rate of each.

5 Pair of pants for $97.50

3 Pair of Pants for $58.80

***Find the Unit Rate for each (price for 1)

Cost / Number = Unit Rate (price for 1)

***The one with the LOWEST price is the answer

5 Pair $97.50 /5 = $19.50 each

3 Pair   $58.80 / 3 = $19.60 each

5 pair is the Better Buy


Determine if each pair of ratios or rates is equivalent. 8 pairs of socks for $12; 3 pairs of socks for $6

Find the UNIT rate for each and compare.

No the ratios are not equivalent.

MONEY always goes on top of your ratio.

$12/8 =$1.50 for 1 pair of socks

$6/3 = $2.00 for 1 pair of socks


Solve for h.

5.4/7 = 27/h

***Use the butterfly method

h = 35

189           189/5.4=35